Our daily habits either help us–or hold us back
No matter your goal or where you are in your health journey, several fundamental healthy habits can benefit nearly everyone, regardless of age, gender, or lifestyle. These habits promote physical, mental, and emotional well-being–and a personalized approach to nutrition is key. One way to help jumpstart your new way of eating with your Viome results is to clear out your cupboards of foods that aren’t healthy for anyone and that can trigger you to make choices that don’t serve your goals. Let’s take it one step at a time, and prep your pantry to fill it with some nourishing foods made just for you when your Viome results are ready.
Come up with a game plan
This means setting aside some time to go through your pantry (and refrigerator and freezer) and take stock of what you have. You will also need to identify everything that comes under the heading of “unhealthy for everyone” and pull them out for the trash. Not to worry, we will help you with precisely the foods that landed on our official list: General foods that everyone should avoid as much as possible.
Top of the list:
Sweeteners like agave nectar, aspartame, corn syrup, sucralose, beet sugar, brown rice syrup, dextrose and white sugar
Foods or drinks with added sugar or sweeteners like sports drinks, soda, flavored oatmeal, granola bars, and flavored yogurt
Oils such as canola, hydrogenated vegetable oil, shortening, trans fats and margarine
Refined grains like white flour, white rice, crackers, etc. (and products made with refined grains)
Ultra-processed or packaged foods (sweetened breakfast cereals, chicken nuggets, packaged soups, cheese-flavored crackers, packaged cookies, etc.)
-- numbers from a calculation --
____________
# Crystal structures of SrCoLaFeO6 (calculated, from a machine-learned potential, ±6 kJ/mol)

1) Cm, 111.8 Å³ per formula unit, energy above the lowest 0.0 kJ/mol; a = 9.357 Å, b = 5.394 Å, c = 5.437 Å, β = 125.5 °
   Sr (0.250, 0.500, 0.250): 12 O at 2.52–2.92 Å
   La (0.750, 0.500, 0.752): 12 O at 2.48–2.96 Å
   Fe (0.500, 0.000, 0.500): 6 O at 1.95 Å
   Co (1.000, 0.000, 1.000): 6 O at 1.88 Å
   O (0.478, 0.251, 0.219): 1 Co at 1.89 Å, 1 Fe at 1.96 Å, 2 La at 2.56–2.85 Å, 2 Sr at 2.61–2.80 Å
   O (0.522, 0.743, 0.775): 1 Co at 1.89 Å, 1 Fe at 1.96 Å, 2 La at 2.57–2.84 Å, 2 Sr at 2.60–2.82 Å
   O (0.755, 0.000, 0.718): 1 Co at 1.88 Å, 1 Fe at 1.95 Å, 2 Sr at 2.52–2.92 Å, 2 La at 2.71 Å
   O (0.245, 0.000, 0.292): 1 Co at 1.89 Å, 1 Fe at 1.96 Å, 2 La at 2.48–2.96 Å, 2 Sr at 2.71 Å

2) F-43m, 111.3 Å³ per formula unit, energy above the lowest 4.1 kJ/mol; a = 7.636 Å
   Sr (0.000, 0.500, 0.000): 12 O at 2.70 Å
   La (0.000, 0.000, 0.000): 12 O at 2.70 Å
   Fe (0.250, 0.250, 0.250): 6 O at 1.94 Å
   Co (0.250, 0.750, 0.250): 6 O at 1.88 Å
   O (0.250, 0.504, 0.250): 1 Co at 1.88 Å, 1 Fe at 1.94 Å, 2 La at 2.70 Å, 2 Sr at 2.70 Å

* * *

# Crystal structures of SrCoNdRuO6 (±1.5 kcal/mol)

A) Pc, 119.5 Å³ per formula unit, relative energy 1.0 kcal/mol; a = 5.488 Å, b = 5.602 Å, c = 9.516 Å, β = 125.2 °
   Sr: 12 O at 2.45–3.29 Å
   Nd: 10 O at 2.34–3.27 Å
   Co: 6 O at 2.03–2.08 Å
   Ru: 6 O at 1.94–1.96 Å
   O: 1 Ru at 1.94–1.96 Å, 1 Co at 2.03–2.08 Å, 1 to 2 Nd at 2.34–3.27 Å, 2 Sr at 2.45–3.29 Å
B) P-1, 119.5 Å³ per formula unit, relative energy 0.0 kcal/mol; a = 5.510 Å, b = 5.597 Å, c = 7.749 Å, α = 89.8 °, β = 90.0 °, γ = 89.7 °
   Sr: 10 O at 2.45–3.12 Å
   Nd: 12 O at 2.35–3.33 Å
   Co: 6 O at 2.02–2.09 Å
   Ru: 6 O at 1.94–1.97 Å
   O: 1 Ru at 1.94–1.97 Å, 1 Co at 2.02–2.09 Å, 2 Nd at 2.35–3.33 Å, 1 to 2 Sr at 2.45–3.12 Å

* * *

# Crystal structures of SrCoSmO4 (±5 kJ/mol)

1) Cmcm, 84.0 Å³ per formula unit, relative energy 16.6 kJ/mol
   Sr: 9 O at 2.38–2.66 Å
   Sm: 9 O at 2.32–2.70 Å
   Co: 6 O at 1.87–2.06 Å
   O: 2 Co at 1.87 Å, 2 Sm at 2.46 Å, 2 Sr at 2.56 Å
   O: 1 Co at 2.06 Å, 3 Sm at 2.32–2.70 Å, 2 Sr at 2.66 Å
   O: 1 Co at 1.89 Å, 3 Sr at 2.38–2.66 Å, 2 Sm at 2.65 Å

2) I4mm, 83.9 Å³ per formula unit, relative energy 0.0 kJ/mol
   Sr: 9 O at 2.39–2.66 Å
   Sm: 9 O at 2.31–2.65 Å
   Co: 6 O at 1.88–1.99 Å
   O: 1 Co at 1.97 Å, 1 Sr at 2.39 Å, 4 Sm at 2.65 Å
   O: 1 Co at 1.99 Å, 1 Sm at 2.31 Å, 4 Sr at 2.66 Å
   O: 2 Co at 1.88 Å, 2 Sm at 2.41 Å, 2 Sr at 2.62 Å

* * *

# Crystal structures of SrCrF4 (±0.9 kcal/mol)

A) C2/m, 88.4 Å³ per formula unit, relative energy 4.5 kcal/mol
   Sr: 8 F at 2.45–2.52 Å
   Cr: 4 F at 1.97 Å
   F: 1 Cr at 1.97 Å, 2 Sr at 2.45–2.52 Å
B) I4/mcm, 86.6 Å³ per formula unit, relative energy 0.0 kcal/mol
   Sr: 8 F at 2.48 Å
   Cr: 4 F at 1.97 Å
   F: 1 Cr at 1.97 Å, 2 Sr at 2.48 Å

* * *

# Crystal structures of SrCrO2 (±3 kJ/mol)

1) Cmmm, 53.9 Å³ per formula unit, energy above the lowest 0.0 kJ/mol
   Sr: 8 O at 2.61–2.63 Å
   Cr: 4 O at 1.99 Å
   O: 2 Cr at 1.99 Å, 4 Sr at 2.61–2.63 Å
   O: 2 Cr at 1.99 Å, 4 Sr at 2.62 Å

2) P4/mmm, 54.0 Å³ per formula unit, energy above the lowest 0.2 kJ/mol
   Sr: 8 O at 2.62 Å
   Cr: 4 O at 1.99 Å
   O: 2 Cr at 1.99 Å, 4 Sr at 2.62 Å

* * *

# Crystal structures of SrCu2Nd2O6 (±1.7 kcal/mol)

a) I4mm, 141.2 Å³ per formula unit, relative energy 1.0 kcal/mol; a = 3.815 Å, c = 19.408 Å
   Sr: 9 O at 2.38–2.77 Å
   Nd: 8 to 9 O at 2.17–2.72 Å
____________
-- end --
Cured meats like bacon, hotdogs, luncheon meat
Foods labeled as “sugar-free"
Take a look at the food labels
The next step is to read the labels on all the foods in your pantry (not only now, but make it a regular habit as you shop). Check for added sugars, unhealthy fats, unnecessary additives, and unfamiliar items. If a food has a long list of unpronounceable ingredients, it’s probably best to get rid of it. A Nutrition Facts label and ingredients list is a winner when it is high in nutrients and low in additives.
Keep a lookout for the following additives to foods you may see on labels:
Butylated hydroxyanisole (BHA, a synthetic, waxy, solid petrochemical commonly used as a food preservative)
Butylated hydroxytoluene (BHT, helps maintain freshness or prevent food spoilage; used to slow the rate of texture, color, or flavor changes)
Sodium benzoate (preservative added to sodas and packaged foods to extend shelf life)
Carrageenan (common food extract from red seaweed used as an emulsifier in foods like plant milk. It has no nutritional value and has been linked to digestive issues)
Artificial food colorings
Monosodium glutamate (MSG, a flavor enhancer that has been linked to toxicity1)
Sodium nitrates and nitrites
Get rid of the junk
Now that you’ve identified the unhealthy foods in your pantry, it’s time to get rid of them. If it turns out you’re clearing out most of your cupboard, that's okay; well done! Lots of space to fill up with the healthy foods your body and microbiome are going to thrive on.
Restock with healthy options
Once your Viome test results and recommendations come in, you’ll be ready to restock! Head to the grocery store armed with your personalized list of Superfoods and Enjoy foods directly from your Viome app.
You may want to print this article to help keep an eye out for all the foods that contain any of those sugars, additives, chemicals, fillers, preservatives, fats, and flavorings. The foods and additives above are all known to be harmful to the microbiome and landing on our list of foods everyone should avoid.
Time to organize
The final step is to reorganize your pantry in a way that makes healthy eating easy and accessible. You’ve already done the tough part!
Organizing your pantry for easy accessibility can make your grocery shopping and meal prep easier–especially if you can see exactly what you do and do not need to shop for to create your weekly menus.
Organize by type: Group similar items together, such as canned goods, herbs and spices, pasta, sauces, oils, vinegars, and baking supplies.
Use clear containers: Invest in clear, airtight containers for staples like different flours and grains to keep them fresh, dry, and visible.
Use labels: Use chalk labels or markers to label all your containers to easily identify items that look similar. Label the front of your shelves so you know at a glance what is behind items at the front.
Contain loose items: Consider adding baskets or bins for any loose items like onions, potatoes, or winter squash.
Arrange items smartly: Arrange your shelves by frequency of use, placing everyday essentials at eye level and less frequently used items higher or lower.
Do quick checks: Maintain your organized pantry by regularly checking for expired items, reorganizing as needed, and adding low items to your next week’s shopping list.
Cleaning out your pantry of those unhealthy foods that no one should be eating may seem a little challenging. Still, it is a great way to prep yourself to begin that first leg of your Viome journey and integrate your new recommendations into your daily routine. Take it one step at a time, and don't forget to celebrate your success along the way!
1 Niaz K, Zaplatic E, Spoor (2018). EXCLI J. 2018 Mar 19;17:273-278. doi: 10.17179/excli2018-1092. PMID: 29743864; PMCID: PMC5938543.